Task.
One line below contains "0.6916; neighbours". Quote it in full.

Data.
# Relaxed crystal structures (computed, machine-learned potential, ±5 kJ/mol per atom)

Cs2Mo3P5O19
Space group P2_1/m (No. 11), 58 atoms in the conventional cell
Cell: a = 6.448 Å, b = 14.477 Å, c = 9.671 Å, β = 105.32 °
Cs ×2 at 0.5000 0.5000 0.0000; neighbours 14 O at 2.89–3.69 Å
Cs ×2 at 0.5504 0.7500 0.3701; neighbours 13 O at 3.17–4.02 Å
Mo ×2 at 0.8741 0.7500 0.0349; neighbours 6 O at 2.03–2.09 Å
Mo ×4 at 0.2205 0.6264 0.6428; neighbours 6 O at 1.84–2.07 Å
P ×2 at 0.3332 0.7500 0.9474; neighbours 4 O at 1.52–1.54 Å
P ×4 at 0.7687 0.6019 0.7361; neighbours 4 O at 1.49–1.62 Å
P ×4 at 0.9930 0.4335 0.7108; neighbours 4 O at 1.49–1.61 Å
O ×2 at 0.1944 0.7500 0.0521; neighbours 1 P at 1.52 Å, 1 Mo at 2.03 Å, 1 Cs at 3.32 Å
O ×4 at 0.2911 0.6626 0.8536; neighbours 1 P at 1.54 Å, 1 Mo at 2.04 Å, 1 Cs at 2.89 Å
O ×2 at 0.5614 0.7500 0.0446; neighbours 1 P at 1.52 Å, 1 Mo at 2.04 Å, 3 Cs at 3.17–3.65 Å
O ×4 at 0.8011 0.6504 0.8766; neighbours 1 P at 1.49 Å, 1 Mo at 2.06 Å, 1 Cs at 3.34 Å
O ×4 at 0.8982 0.6367 0.6358; neighbours 1 P at 1.52 Å, 1 Mo at 2.07 Å, 1 Cs at 3.36 Å
O ×4 at 0.5346 0.5954 0.6530; neighbours 1 P at 1.51 Å, 1 Mo at 2.05 Å, 2 Cs at 3.56–3.69 Å
O ×4 at 0.8495 0.4981 0.7840; neighbours 2 P at 1.61 Å, 1 Cs at 3.45 Å
O ×4 at 0.1855 0.4914 0.6993; neighbours 1 P at 1.53 Å, 1 Mo at 2.06 Å, 2 Cs at 3.08–4.02 Å
O ×4 at 0.0668 0.3529 0.8072; neighbours 1 P at 1.49 Å, 1 Mo at 2.09 Å, 2 Cs at 3.61–3.67 Å
O ×4 at 0.8451 0.4075 0.5677; neighbours 1 P at 1.51 Å, 1 Mo at 2.03 Å, 1 Cs at 3.59 Å
O ×2 at 0.2392 0.7500 0.6047; neighbours 2 Mo at 1.84 Å, 1 Cs at 3.40 Å
Volume 435.4 Å³ per formula unit, formation energy -6606 kJ/mol

---

MgHBO3
Space group P2_1/c (No. 14), 48 atoms in the conventional cell
Cell: a = 3.107 Å, b = 10.354 Å, c = 12.543 Å, β = 95.99 °
Mg ×4 at 0.7910 0.0791 0.0871; neighbours 6 O at 2.03–2.15 Å
Mg ×4 at 0.2626 0.3628 0.9953; neighbours 6 O at 2.02–2.19 Å
B ×4 at 0.7379 0.1686 0.8624; neighbours 3 O at 1.35–1.41 Å
B ×4 at 0.8745 0.0489 0.6935; neighbours 3 O at 1.35–1.38 Å
H ×4 at 0.3587 0.2421 0.1616; neighbours 1 O at 0.96 Å
H ×4 at 0.8165 0.1174 0.3037; neighbours 1 O at 1.00 Å
O ×4 at 0.7198 0.0616 0.9236; neighbours 1 B at 1.35 Å, 3 Mg at 2.05–2.15 Å
O ×4 at 0.7235 0.2918 0.9000; neighbours 1 B at 1.36 Å, 2 Mg at 2.09 Å
O ×4 at 0.7729 0.1559 0.7518; neighbours 2 B at 1.38–1.41 Å
O ×4 at 0.8965 0.4503 0.7519; neighbours 1 H at 1.00 Å, 1 B at 1.38 Å, 1 Mg at 2.08 Å
O ×4 at 0.7813 0.0437 0.5858; neighbours 1 B at 1.35 Å, 3 Mg at 2.11–2.19 Å
O ×4 at 0.2934 0.2948 0.5911; neighbours 1 H at 0.96 Å, 3 Mg at 2.02 Å
Volume 50.2 Å³ per formula unit, formation energy -1477 kJ/mol

---

Fe3VP6O24
Space group R3 (No. 146), 102 atoms in the conventional cell
Cell: a = 8.088 Å, c = 21.351 Å
V ×3 at 0.0000 0.0000 0.8641; neighbours 6 O at 1.80–1.87 Å
Fe ×3 at 0.3333 0.6667 0.8075; neighbours 6 O at 1.85 Å
Fe ×3 at 0.6667 0.3333 0.6916; neighbours 6 O at 1.96–1.98 Å
Fe ×3 at 0.6667 0.3333 0.9810; neighbours 6 O at 1.84–1.87 Å
P ×9 at 0.7173 0.7275 0.7505; neighbours 4 O at 1.49–1.57 Å
P ×9 at 0.0494 0.6611 0.9181; neighbours 4 O at 1.49–1.56 Å
O ×9 at 0.5559 0.8055 0.9688; neighbours 1 P at 1.49 Å, 1 Fe at 1.98 Å
O ×9 at 0.4994 0.6475 0.7520; neighbours 1 P at 1.54 Å, 1 Fe at 1.85 Å
O ×9 at 0.7603 0.5705 0.7399; neighbours 1 P at 1.49 Å, 1 Fe at 1.96 Å
O ×9 at 0.8013 0.8322 0.8114; neighbours 1 P at 1.51 Å, 1 V at 1.87 Å
O ×9 at 0.1300 0.6435 0.8544; neighbours 1 P at 1.55 Å, 1 Fe at 1.85 Å

Answer.
Fe ×3 at 0.6667 0.3333 0.6916; neighbours 6 O at 1.96–1.98 Å